Professor of pathology DIMC/ Chairperson, Head of Pathology DIMC / Section Head Histopathology DDRRL / Director DIEKIBD
Department of Pathology, Dow International Medical College, Dow University of Health Sciences, Ojha Campus, Karachi.
- M.Phil
- PhD fellow
h2>Oral cancer
ResearchGate/ORCID link:
List of Selected Research Publications: Original Research Publications:
1Bushra Sikandar, 2Uzma Bukhari and 3Anita George “Retrospective analysis of spectrum of soft tissue tumors in a tertiary care center in Pakistan”. Int. J. pathol.2023;21(4): 145 – 152
Sobia Hassan1*, Talat Mirza2, Ambrina Khatoon2, Uzma Bukhari3, Fouzia Shaikh1 “In Silico Analysis of Differentially Expressed Genes in Colorectal Carcinoma”. Advancements in Life Sciences | | March 2023 | Volume 10 | Issue 1.
Sabhita Shabir Shaikh, Raheela Khalid, Uzma Bukhari, Hafeezullah Shaikh, Syeda Aamna Ijtaba Rizvi , Alveena Shabbir . Frequency and risk factors of microscopic colitis as a cause of chronic watery diarrhea. JAMC. August 2023:35(3).
Ambreen Fatima, Fatima Fasih, Saima Naseem, Mehwish Sajjad, Hareem Gohar, Uzma Bukhari*. Bacteriologic Profile and Antibiotic Susceptibility in Patients with UTIs in Tertiary Care Hospital. J Liaquat Uni Med Health Sci. 2022;21(04):252-7. doi:10.22442/jlumhs.2022.00943. Epub 2022
Hira Salam a,*, Shaheen Ahmed b, Muhammad Furqan Bari a, Uzma Bukhari c, Ghulam Haider d, Shariq Najeeb e, f and Nouman Mughal d,**Association of Kaiso and Partner Proteins in Oral Squamous Cell Carcinoma. Journal of Taibah University of Medical Sciences. Received 19 September 2022; revised 21 October 2022; accepted 12 December 2022; Available online.
Ahmed S, Khan S, Qureshi MA, Bukhari U, Anis M and Mughal MN. Expressional Variations of Kaiso: An Association with Pathological Characteristics and Field Cancerization of OSCC. Ahmed et al. BMC Cancer .2022;22:990.
Shafique M, Bukhari U, Kumar S, Raza M, Bukhari A. Frequency of C4d Positivity in Membranous and other Glomerulonephritis in Renal Biopsy Specimens in a Tertiary Care Hospital. J Liaquat Uni Med Health Sci. 2022;21(02):102-6. doi: 10.22442/jlumhs.2022.00910. Epub 2022 May 18.
Naqvi SMA, Bukhari U, Naqvi SMZH, Mirza T. Frequency and pattern of salivary gland lesions at a tertiary care centre. Isra Med J. 2022; 14(2): x-x. DOI:
Next comes a table of results. The article continues afterwards.
~~~
# Isomers, calculated (isolated molecules, 298.15 K)

## C11H9BN2O4 (±0.3 kcal/mol)

isomer	ΔH relative to the lowest isomer listed (kcal/mol)
N#Cc1ccc([C@@H]2C(=O)NC(=O)[C@H]2B(O)O)cc1	0.0
N#Cc1ccc([C@@H]2C(=O)NC(=O)[C@@H]2B(O)O)cc1	1.5

## C9H14O (±0.5 kcal/mol)

isomer	ΔH relative to the lowest isomer listed (kcal/mol)
O=C[C@@H]1CC[C@@H](C2CC2)C1	0.0
C=CCC(=O)CC1CCC1	8.7
C=C[C@@H]1CC[C@H]2CO[C@H]2C1	11.2
C#CCCCCCC(C)=O	13.4
OC/C=C/C=C/C1CCC1	20.4
C=CCO[C@@H](C=C)CC=C	29.3
C=C[C@@H](C)O/C=C\C1CC1	30.1
C=CC[C@@H]1C[C@H]1/C=C/OC	32.7

## C9H17NO2 (±0.2 kcal/mol)

isomer	ΔH relative to the lowest isomer listed (kcal/mol)
NC(=O)[C@@H]1CCC[C@H](CCO)C1	0.0
NC(=O)[C@@H]1CCC[C@@H](CCO)C1	1.4

## C8H15N3O2 (±0.6 kcal/mol)

isomer	ΔH relative to the lowest isomer listed (kcal/mol)
CC(=O)N[C@@H]1CCC[C@@H](C(N)=O)N1	0.0
C=C[C@@H](CC(N)=O)C(=O)NCCN	19.2
CC(=O)NCNC(=O)NCC1CC1	21.7
CC(=O)NN1CCC(C(N)=O)CC1	26.9
NC[C@@H](C(=O)NCC(N)=O)C1CC1	27.7
CC(C)(C)C[C@@H](O)CC(=O)N=[N+]=[N-]	58.1


## Reaction enthalpies from bond strengths, computed (isolated molecules, 298.15 K, bond dissociation enthalpies in kJ/mol, ±2 kJ/mol)

[N-]=[N+]=NC(=O)C1CCCC([N+](=O)[O-])C1 + [H][H] -> [N-]=[N+]=NC(=O)C1CCCCC1 + O=[NH+][O-]: ΔH -14 kJ/mol
  broken: C-N in [N-]=[N+]=NC(=O)C1CCCC([N+](=O)[O-])C1 260, H-H in [H][H] 435
  formed: C-H in [N-]=[N+]=NC(=O)C1CCCCC1 415, N-H in O=[NH+][O-] 294
~~~
Exploring Therapeutic Potential of 1,3,4-Oxadiazole Nucleus as Anticancer Agents: A Mini-Review. Bukhari A, Nadeem H,Sarwar S, Abbasi I, Khan MT, Hamid I, Bukhari U. Medicinal Chemistry (Shariqah (United Arab Emirates)), 08 Jun 2022,
10.2174/1573406418666220608120908 PMID: 35676848, Medicinal Chemistry, 2023, 19, 119, 131
Shafique, M., Bukhari, U., Kumar, S., George, A., Bukhari, A. (2022). Morphological Audit of glomerular diseases in a tertiary care Hospital. International Journal of Endorsing Health Science Research (IJEHSR), 10(1), 95-101.
Naseem S, Fatima A, Iqbal S, Fasih F, Naeem S, Bukhari U. Nitrofurantoin and Fosfomycin, effective oral empirical treatment options against multidrug-resistant Escherichia coli. JRMC [Internet]. 31Dec.2021 [cited 3Jan.2022]; 25(4).
Immunotherapy. 2021 Jan: 10.2217/imt-2020-0263.
Kumar S, Bukhari U, Sikandar B, George A, Memon Y, Khan N A. Sensitivity of Alpha-Methylacyl-COA Racemase (AMACR) Staining in Prostatic Adenocarcinoma. J Liaquat Uni Med Health Sci. 2020; 19(04):275-9.
Bushra Sikandar, Yusra Shafique, Uzma Bukhari1 and Sidra Memon.Expression of Hormone Receptor and Human Epidermal Growth Factor Receptor (HER2/neu) Status of Breast Carcinoma and Their Correlation with Clinico-Pathological Parameters.Biomed J Sci & Tech Res 25(2)-2020. BJSTR. MS.ID.004173.
Anita George, Durr-e-Sameen, Uzma Bukhari, Shahid Parve. Frequency of Cyclin D1 In squamous Cell Carcinoma: Does this have any Prognostic Implications? J Liaquat Uni Med Health Sci. 2020;19(03):152-6.
Uzma Bukhari, Anita George, Yusra Shafique, Asma Bukhari. Prostatic Carcinoma: Frequency, Pattern and Evaluation of Gleason Grading in Prostate Biopsies Pak J Med Res, 2020; (April-June) 59(02):55-59.
ausheen Adnan, Uzma Bukhari and Iffat Raza. Evaluation of Weight Changes on Wistar Rats Induced By Erythromycin And Aqueous Neem Leaves Extract.
JBUMDC 2019; 9(1):03-07.
Uzma Bukhari, Durr-e-Sameen Kamran and Hira Salam. Clinical and Histopathological Spectrum of Ameloblastoma. Int.j.pathol.2018;16(4).
Durr-e-Sameen Kamran, Hira Salam, Uzma Bukhari and Shaheen Sharafat Lymphoma Distribution Trends from Single Institute of Pakistan: Spectrum of 212 Cases . Int.j.pathol.2017;15(3):94-98
Bukhari U, Jamal S, Lateef F. Non Hodgkin’s lymphoma, A study. Pakistan Oral & dental Journal. 2015;35(3):412-415.
Bukhari U, Lateef F, Jamal S. Frequency of Subgroups of diffuse Large B Cell Lymphoma by immunohistochemistry. J Liaquat Uni Med Health Sci. 2015;14(2):78-82.
Fayaz Ahamed Memon, Uzma Bukhari, Mir Mohammad Sahito. Prevalence of Malaria among the Patients Living in Areas of District SBA (Shaheed Benazir Bhutto) and Mirpurkhas. JMMC.ISSN:2075-9983; Oct 2014-April 2014: Page 02-05.
Fayaz Ahamed,Uzma Bukhari, Mir Mohammad Sahito. Hypercholesterolemia as a Risk Factor for type 2 Diabetic Retinopathy. JMMC.ISSN:2075-9983; Oct 2014-Aprir 2014: Page 05-07.
Jawaid Hussain Memon, Uzma Bukhari, Saleem Sadiq, Nadeem Ahmed Rizvi. Evaluation of Abram’s Needle Pleural Biopsy Verses Pleuroscopic Biopsy at Tertiary Care Hospital. JPUMHS; Dec 2014; 4(4); Page 246-248.
Bukhari U, Sonia SA, Khooharo Y. Histopathological Audit of Oral Epithelial Lesions. Pakistan Oral and Dental Journal. 2014; 34(3) :457-461.
Bukhari U, Jamal S, Lateef F. Histopathological Audit of Hodgkin’s Lymphoma in a tertiary care Hospital. Medical Channel. 2014;20(3):46-48.
> Bukhari U, Memon Q Memon H. Frequency and Pattern of Ovarian tumours. Pak J Med Sci. 2011;27(4):884-886.
Bukhari U, Sadiq S, Memon JH. Thyroid carcinoma- Experience at Jinnah Postgraduate Medical Centre Karachi. JPMA 2010;60:365-367. 2009
Bukhari U, Siyal R, Memon FA. Oesophageal Carcinoma. A review of Endoscopic biopsies. Pak J Med Science. 2009;25(5):845-848.
Bukhari U, Sadiq S, Kehar SI. Differential Expression of CK19 in follicular adenoma, Well-differentiated tumour of Uncertain malignant potential and follicular variant of papillary carcinoma. JPMA.2009;59:15-18. 2008
Bukhari U, Sadiq S. Histopathological Audit of Goiter.a study of 998 thyroid Lesions. Pak J Med Sci. 2008;24(3): 442-446. 2007
Bukhari U, Sadiq S. Analysis of the Underlying Pathological lesions in Hysterectomy Specimens. Pak J Pathol 2007;18(4): 110-112.
Case Reports:
Shahjahan K, Maria S, Hira M, Uzma B: Life changing surgical resection of a rare gigantic gingival fibromatosis: a case report. Mal. J. Oral Maxillofac. Surg. 2022; 20: 9–13.
Ahmed S, Nasir M, Khan MS, Naz M, Bukhari U. A Case of Proliferative Verrucous Leukoplakia with Dysplastic Changes. J Bahria Uni Med Dental Coll. 2022; 11(3): 172-174 DOI: 10.51985/JBUMDC202238 .
Uzma Bukhari , Durr-e-Sameen Kamran , Hira Salam. Sanaa Ahmed, Muhammad Nasir, M. Sibghatullah Khan, Maria Naz, Uzma Bukhari. Primary Myxopapillary Ependymoma of Fourth Ventricle: First Case Report in a Two-Year-Old Child. Khyber Med Univ J 2020;12(1):58-60. DOI 10.35845/kmuj.2020.19677.:
Yusra Shafique, Uzma Bukhari. Primary Squamous cell carcinoma of prostate: A diagnostic dilemma: International Journal of Clinical Case Reports and Reviews.2020. 2(4); DOI: 10.31579/2690-4861/020.